You're braver than me, if you play this on ladder. To be honest, it's a Casual deck for me. But if the Reno decks try to Dirty Rat you on turn 2, that can be fatal... for them. Or if you just nail the turns 3+4 with Food Fight and a 4-mana rusher, and get a good summon, and follow-up with Revive Pet, you can get underneath some of those combos like paladin. There's probably not much you can do against the current crop of druid combos, without running a secret package (Snipe, Pressure Plate, etc.).
You could go to 40 cards, and include a bunch of tech, but that makes the overall consistency worse; probably not worth running Call Pet (already kind of a marginal card) and maybe not even Gilly/Food Fight. The deck would necessarily be very different in character; maybe for the better, and maybe not.
The cheaper Grunt is a very good choice, but if it needs to attack into a divine-shielded minion (or one protected by Amitus, the Peacekeeper), even though the trample damage goes through, it won't get another attack.
Whether Grunt is a better fit will come down to the decks you face in your pocket meta. If you face lots of swarm-y token decks, getting Grunt down a turn earlier, and possibly even able to attack into more than three targets (assuming it's necessary, and survivable) might be the way to go.
Edit: Another board state where Grunt might be better is where the opponent specifically plays around cleave by placing taunts on the outside and dormant minions/locations in-between. That can be really frustrating when you have a buffed hound in hand.
Thanks for the suggestion; I honestly hadn't thought of that card in a questline deck. Sounds spicy, but I'd worry about drawing the Eruptions consistently in a 40-card list, or in time to stabilize against pirate decks. Unless there's something else I haven't thought of. (Possible... aging brain ;-)
I think Ticking Module will count only friendly minions, and Hydration Station and Inventor Boom will res different taunts. I think Gilly's crocs will get rush.
The difficulty with Ryecleaver is not so much mana cost, as hand-size. A buff to 6 mana will make it easier to make room in the hand. I don't dare to dream that they put the bread on the left-side.
I'm not sure what 1-cost card hunters will want to repeat for 2-mana.
Now I'm wondering how Pet Parrot will work with buffed Adaptive Amalgam. 'Cause, that'd be a reason to play it in a hunter deck. It can't possibly work how I want it to...
This may be better in priest, but as a hunter-only player, I'm happy to have this in my toolkit. This is the kind of card you build memes around, and it may even just be solid tempo... in Standard, anyway.
"First, it is slightly cheaper."* And it's not limited to beasts, which is more generally useful. But then it's more difficult to tutor a specific beast -- if that's what you need -- unless you build your deck specifically for it. Also consider the various ways to duplicate (and counter) the effect of a spell vs. a battlecry.
As for Catch of the Day, there are enough must-kill minions on turn 1, that I love having a 1-mana, deal-3.
Pasted in at this point: calculated results
~~~
Bond strengths (calculated, isolated molecules, 298.15 K, machine-learned potential, ±0.5 kcal/mol)

O=S(=O)(O)OCOC(F)(F)F:

{"bond": "C-F", "radicals_formed": "O=S(=O)(O)OCO[C](F)F + fluorine atom, [F]", "bond_dissociation_enthalpy_kcal_per_mol": 127.5}
{"bond": "O-H", "radicals_formed": "[O]S(=O)(=O)OCOC(F)(F)F + hydrogen atom, [H]", "bond_dissociation_enthalpy_kcal_per_mol": 110.9}
{"bond": "C-H", "radicals_formed": "O=S(=O)(O)O[CH]OC(F)(F)F + hydrogen atom, [H]", "bond_dissociation_enthalpy_kcal_per_mol": 103.3}
{"bond": "C-O", "radicals_formed": "[CH2]OS(=O)(=O)O + [O]C(F)(F)F", "bond_dissociation_enthalpy_kcal_per_mol": 100.1}
{"bond": "C-O", "radicals_formed": "[O]COS(=O)(=O)O + F[C](F)F", "bond_dissociation_enthalpy_kcal_per_mol": 99.4}
{"bond": "O-S", "radicals_formed": "O=[S](=O)OCOC(F)(F)F + hydroxyl radical, [OH]", "bond_dissociation_enthalpy_kcal_per_mol": 93.4}
{"bond": "C-O", "radicals_formed": "[O]S(=O)(=O)O + [CH2]OC(F)(F)F", "bond_dissociation_enthalpy_kcal_per_mol": 90.5}
{"bond": "O-S", "radicals_formed": "O=[S](=O)O + [O]COC(F)(F)F", "bond_dissociation_enthalpy_kcal_per_mol": 80.3}

O=S(=O)(O)OCc1ccc(Cl)cc1:

{"bond": "C-H", "radicals_formed": "O=S(=O)(O)OCc1c[c]c(Cl)cc1 + hydrogen atom, [H]", "bond_dissociation_enthalpy_kcal_per_mol": 115.0}
{"bond": "C-H", "radicals_formed": "O=S(=O)(O)OCc1[c]cc(Cl)cc1 + hydrogen atom, [H]", "bond_dissociation_enthalpy_kcal_per_mol": 113.7}
{"bond": "O-H", "radicals_formed": "[O]S(=O)(=O)OCc1ccc(Cl)cc1 + hydrogen atom, [H]", "bond_dissociation_enthalpy_kcal_per_mol": 110.3}
{"bond": "C-C", "radicals_formed": "[CH2]OS(=O)(=O)O + Clc1cc[c]cc1", "bond_dissociation_enthalpy_kcal_per_mol": 105.0}
{"bond": "C-Cl", "radicals_formed": "O=S(=O)(O)OCc1cc[c]cc1 + chlorine atom, [Cl]", "bond_dissociation_enthalpy_kcal_per_mol": 96.6}
{"bond": "O-S", "radicals_formed": "O=[S](=O)OCc1ccc(Cl)cc1 + hydroxyl radical, [OH]", "bond_dissociation_enthalpy_kcal_per_mol": 93.0}
{"bond": "C-H", "radicals_formed": "O=S(=O)(O)O[CH]c1ccc(Cl)cc1 + hydrogen atom, [H]", "bond_dissociation_enthalpy_kcal_per_mol": 88.6}
{"bond": "O-S", "radicals_formed": "O=[S](=O)O + [O]Cc1ccc(Cl)cc1", "bond_dissociation_enthalpy_kcal_per_mol": 84.8}
{"bond": "C-O", "radicals_formed": "[O]S(=O)(=O)O + [CH2]c1ccc(Cl)cc1", "bond_dissociation_enthalpy_kcal_per_mol": 77.4}

O=S(=O)(O)OCc1ccccc1:

{"bond": "C-H", "radicals_formed": "O=S(=O)(O)OCc1[c]cccc1 + hydrogen atom, [H]", "bond_dissociation_enthalpy_kcal_per_mol": 113.6}
{"bond": "C-H", "radicals_formed": "O=S(=O)(O)OCc1cc[c]cc1 + hydrogen atom, [H]", "bond_dissociation_enthalpy_kcal_per_mol": 113.3}
{"bond": "C-H", "radicals_formed": "O=S(=O)(O)OCc1c[c]ccc1 + hydrogen atom, [H]", "bond_dissociation_enthalpy_kcal_per_mol": 113.2}
{"bond": "O-H", "radicals_formed": "[O]S(=O)(=O)OCc1ccccc1 + hydrogen atom, [H]", "bond_dissociation_enthalpy_kcal_per_mol": 110.1}
{"bond": "C-C", "radicals_formed": "[CH2]OS(=O)(=O)O + phenyl radical, [c]1ccccc1", "bond_dissociation_enthalpy_kcal_per_mol": 105.2}
{"bond": "O-S", "radicals_formed": "O=[S](=O)OCc1ccccc1 + hydroxyl radical, [OH]", "bond_dissociation_enthalpy_kcal_per_mol": 93.4}
{"bond": "C-H", "radicals_formed": "O=S(=O)(O)O[CH]c1ccccc1 + hydrogen atom, [H]", "bond_dissociation_enthalpy_kcal_per_mol": 89.4}
{"bond": "O-S", "radicals_formed": "O=[S](=O)O + [O]Cc1ccccc1", "bond_dissociation_enthalpy_kcal_per_mol": 85.6}
~~~
The page goes on here.
I'm not sure how Pet Parrot works with minions. Will battlecrys get repeated? Will minions be summoned? Will it re-equip a weapon? This probably will see more play in priest decks; I'm not sure what 1-cost card hunters will want to repeat for 2-mana.
So Blizzard is back to pushing hand-buff hunter, after killing it by rotating Selective Breeder out of the core set. This is slow, and hunter still doesn't have any deathrattle support besides Yelling Yodeler. (Maybe in the warrior set?) Can hunters wait until turn 7 for the payoff (assuming not stolen, transformed, silenced, poofed, etc.)?
Just a note for anybody following this deck: I'm experimenting with a one-hydra version of the deck. It's faster to grow just one hydra, and I've included Revive Pet and Nine Lives as backups. The danger is that if the first hydra is transformed, stolen or poofed, the game is kind of over.
Warrior has utterly twisted the meta. I'm now seeing so many Dirty Rats, not just played by warriors; however, warriors are now including a second Rat in their E.T.C., and running Frightened Flunky and Stonehill Defender to discover more Rats.
It's stupid, the degree to which warrior has warped the meta, and the degree to which they're tech-ing for the mirror just showcases that. The last time disruption became such a critical requirement for a competitive deck was when druids were terrorizing the meta with O.G. Sire Denathrius. Disruption may be even more important, and more common, today, and it's frustrating when you can't play your cards, for whatever reason.
I have no idea how to "fix" this meta, because even in the absence of warriors, there are half-a-dozen other stupid, frustrating game mechanics: plagues, warlocks' fatigue damage, ridiculous mana cheat, and it goes on.
You're braver than me, if you play this on ladder. To be honest, it's a Casual deck for me. But if the Reno decks try to Dirty Rat you on turn 2, that can be fatal... for them. Or if you just nail the turns 3+4 with Food Fight and a 4-mana rusher, and get a good summon, and follow-up with Revive Pet, you can get underneath some of those combos like paladin. There's probably not much you can do against the current crop of druid combos, without running a secret package (Snipe, Pressure Plate, etc.).
You could go to 40 cards, and include a bunch of tech, but that makes the overall consistency worse; probably not worth running Call Pet (already kind of a marginal card) and maybe not even Gilly/Food Fight. The deck would necessarily be very different in character; maybe for the better, and maybe not.
Something that might be worth trying is a package with a few more battlecries (Wing Commander Ichman?), and and a location package of Castle Kennels, Parrot Sanctuary and maybe Seaside Giant.
Keep goin!
The cheaper Grunt is a very good choice, but if it needs to attack into a divine-shielded minion (or one protected by Amitus, the Peacekeeper), even though the trample damage goes through, it won't get another attack.
Whether Grunt is a better fit will come down to the decks you face in your pocket meta. If you face lots of swarm-y token decks, getting Grunt down a turn earlier, and possibly even able to attack into more than three targets (assuming it's necessary, and survivable) might be the way to go.
What follows is calculated results that someone left in the piece.
~~~
Bond strengths, calculated (isolated molecules, 298.15 K, some bonds left out, ±0.5 kcal/mol)

C=CCC(C)OOC:

{"bond": "C-H", "radicals_formed": "[CH]=CCC(C)OOC + [H]", "bond_dissociation_enthalpy_kcal_per_mol": 111.1}
{"bond": "C-H", "radicals_formed": "C=[C]CC(C)OOC + [H]", "bond_dissociation_enthalpy_kcal_per_mol": 107.8}
{"bond": "C-H", "radicals_formed": "[CH2]C(CC=C)OOC + [H]", "bond_dissociation_enthalpy_kcal_per_mol": 102.6}
{"bond": "C-C", "radicals_formed": "[CH]=C + [CH2]C(C)OOC", "bond_dissociation_enthalpy_kcal_per_mol": 101.6}
{"bond": "C-H", "radicals_formed": "C=C[CH]C(C)OOC + [H]", "bond_dissociation_enthalpy_kcal_per_mol": 86.9}
{"bond": "C-O", "radicals_formed": "C=CC[CH]C + CO[O]", "bond_dissociation_enthalpy_kcal_per_mol": 70.5}
{"bond": "C-O", "radicals_formed": "C=CCC(C)O[O] + [CH3]", "bond_dissociation_enthalpy_kcal_per_mol": 66.2}
{"bond": "O-O", "radicals_formed": "C=CCC(C)[O] + C[O]", "bond_dissociation_enthalpy_kcal_per_mol": 39.7}

CC(C)n1nnc(C(=O)O)n1:

{"bond": "O-H", "radicals_formed": "CC(C)n1nnc(C([O])=O)n1 + [H]", "bond_dissociation_enthalpy_kcal_per_mol": 110.9}
{"bond": "C-O", "radicals_formed": "CC(C)n1nnc([C]=O)n1 + [OH]", "bond_dissociation_enthalpy_kcal_per_mol": 109.7}
{"bond": "C-C", "radicals_formed": "CC(C)n1n[c]nn1 + O=[C]O", "bond_dissociation_enthalpy_kcal_per_mol": 109.6}
{"bond": "C-N", "radicals_formed": "C[CH]C + O=C(O)C1=N[N]N=N1", "bond_dissociation_enthalpy_kcal_per_mol": 106.9}
{"bond": "C-H", "radicals_formed": "[CH2]C(C)n1nnc(C(=O)O)n1 + [H]", "bond_dissociation_enthalpy_kcal_per_mol": 103.9}
{"bond": "C-C", "radicals_formed": "[CH3] + C[CH]n1nnc(C(=O)O)n1", "bond_dissociation_enthalpy_kcal_per_mol": 85.1}

CC(=O)Nc1ccc2nc(S)[nH]c2c1:

{"bond": "C-H", "radicals_formed": "CC(=O)Nc1c[c]c2nc(S)[nH]c2c1 + [H]", "bond_dissociation_enthalpy_kcal_per_mol": 114.7}
{"bond": "C-H", "radicals_formed": "CC(=O)Nc1[c]c2[nH]c(S)nc2cc1 + [H]", "bond_dissociation_enthalpy_kcal_per_mol": 114.2}
{"bond": "C-H", "radicals_formed": "CC(=O)Nc1[c]cc2nc(S)[nH]c2c1 + [H]", "bond_dissociation_enthalpy_kcal_per_mol": 113.3}
{"bond": "C-N", "radicals_formed": "CC([NH])=O + Sc1nc2cc[c]cc2[nH]1", "bond_dissociation_enthalpy_kcal_per_mol": 110.5}
{"bond": "C-H", "radicals_formed": "[CH2]C(=O)Nc1ccc2nc(S)[nH]c2c1 + [H]", "bond_dissociation_enthalpy_kcal_per_mol": 97.7}
{"bond": "N-H", "radicals_formed": "CC(=O)[N]c1ccc2nc(S)[nH]c2c1 + [H]", "bond_dissociation_enthalpy_kcal_per_mol": 94.1}
{"bond": "C-S", "radicals_formed": "CC(=O)Nc1ccc2n[c][nH]c2c1 + [SH]", "bond_dissociation_enthalpy_kcal_per_mol": 91.8}
{"bond": "N-H", "radicals_formed": "CC(=O)Nc1ccc2c(c1)[N]C(S)=N2 + [H]", "bond_dissociation_enthalpy_kcal_per_mol": 91.3}
{"bond": "C-C", "radicals_formed": "[CH3] + O=[C]Nc1ccc2nc(S)[nH]c2c1", "bond_dissociation_enthalpy_kcal_per_mol": 88.0}
{"bond": "C-N", "radicals_formed": "C[C]=O + [NH]c1ccc2nc(S)[nH]c2c1", "bond_dissociation_enthalpy_kcal_per_mol": 81.6}
{"bond": "S-H", "radicals_formed": "CC(=O)Nc1ccc2nc([S])[nH]c2c1 + [H]", "bond_dissociation_enthalpy_kcal_per_mol": 77.3}

* * *

Tautomers (computed, gas phase, 298.15 K, machine-learned potential, ±0.4 kcal/mol)

tautomer A   tautomer B   ΔH (A to B) (kcal/mol)  ΔG (A to B) (kcal/mol)
N=CCc1ccco1  NC=Cc1ccco1  -4.6                    -3.9
~~~
Edit: Another board state where Grunt might be better is where the opponent specifically plays around cleave by placing taunts on the outside and dormant minions/locations in-between. That can be really frustrating when you have a buffed hound in hand.
Actually, ignore that deck; just Lock and Load spell hunter is a good time.
One game, one win, with King Krush, Abominable Bowman, and Flark's Boom-Zooka.
The code for the memes: AAEBAbv5Awb4CJ78ApuFA4/OA9uRBNP4BQy0E5DDAu3RAvKWA6mfBNejBJmtBJS1BIPIBI2SBa27BoLmBgAA
Thanks for the suggestion; I honestly hadn't thought of that card in a questline deck. Sounds spicy, but I'd worry about drawing the Eruptions consistently in a 40-card list, or in time to stabilize against pirate decks. Unless there's something else I haven't thought of. (Possible... aging brain ;-)
I think Ticking Module will count only friendly minions, and Hydration Station and Inventor Boom will res different taunts. I think Gilly's crocs will get rush.
The difficulty with Ryecleaver is not so much mana cost, as hand-size. A buff to 6 mana will make it easier to make room in the hand. I don't dare to dream that they put the bread on the left-side.
Now I'm wondering how Pet Parrot will work with buffed Adaptive Amalgam. 'Cause, that'd be a reason to play it in a hunter deck. It can't possibly work how I want it to...
This may be better in priest, but as a hunter-only player, I'm happy to have this in my toolkit. This is the kind of card you build memes around, and it may even just be solid tempo... in Standard, anyway.
"First, it is slightly cheaper."* And it's not limited to beasts, which is more generally useful. But then it's more difficult to tutor a specific beast -- if that's what you need -- unless you build your deck specifically for it. Also consider the various ways to duplicate (and counter) the effect of a spell vs. a battlecry.
Overall, it seems better.
* RIP Douglas Adams.
Birdwatching isn't equivalent to Selective Breeder, but getting a tutor is welcome; it will earn a spot in many decks, in Wild as well as Standard.
Unrelated to the page above, a data listing:
~~~
**Deprotonation enthalpies (calculated, isolated molecules, 298.15 K, ±0.5 kcal/mol)**

O=CC1CCC(O)CC1CO:

ion formed: atom | deprotonation enthalpy (kcal/mol)
O=C[C-]1CCC(O)CC1CO: C | 347.2
O=CC1CCC(O)CC1C[O-]: O | 351.2
O=CC1CCC([O-])CC1CO: O | 365.6

CC(=O)NCNC(=O)c1cccc(N)c1:

CC(=O)NC[N-]C(=O)c1cccc(N)c1: N | 345.7
CC(=O)[N-]CNC(=O)c1cccc(N)c1: N | 348.5
CC(=O)NCNC(=O)c1cccc([NH-])c1: N | 357.7
[CH2-]C(=O)NCNC(=O)c1cccc(N)c1: C | 365.8

CC(=O)C(F)(F)c1nnno1:

[CH2-]C(=O)C(F)(F)c1nnno1: C | 340.6

CCOC(=O)NC[N+](=O)[O-]:

CCOC(=O)[N-]C[N+](=O)[O-]: N | 344.8
CCOC(=O)N[CH-][N+](=O)[O-]: C | 347.3

NCc1c[nH]c(CN)n1:

NCc1c[n-]c(CN)n1: N | 345.4
[NH-]Cc1nc(CN)c[nH]1: N | 378.7
[NH-]Cc1c[nH]c(CN)n1: N | 398.1
~~~
Trusty Fishing Rod is slow. 3-mana, deal-2, draw-2, play-2 ultimately cheats a couple of mana, but those 1-drops better be impactful enough for the tempo loss. Catch of the Day, Costumed Singer and Vicious Slitherspear seem like the likely pulls.
As for Catch of the Day, there are enough must-kill minions on turn 1, that I love having a 1-mana, deal-3.
I'm not sure how Pet Parrot works with minions. Will battlecrys get repeated? Will minions be summoned? Will it re-equip a weapon? This probably will see more play in priest decks; I'm not sure what 1-cost card hunters will want to repeat for 2-mana.
So Blizzard is back to pushing hand-buff hunter, after killing it by rotating Selective Breeder out of the core set. This is slow, and hunter still doesn't have any deathrattle support besides Yelling Yodeler. (Maybe in the warrior set?) Can hunters wait until turn 7 for the payoff (assuming not stolen, transformed, silenced, poofed, etc.)?
Cut Revive Pet and Nine Lives as too slow. Back to trying a two-hydra deck, but with Bargain Bins.
Just a note for anybody following this deck: I'm experimenting with a one-hydra version of the deck. It's faster to grow just one hydra, and I've included Revive Pet and Nine Lives as backups. The danger is that if the first hydra is transformed, stolen or poofed, the game is kind of over.
I'm also trying Adorable Infestation instead of Guardian Animals. Not just to buff hydra, but also to add some cheap beasts to hand, which can be used to play around various disruption (secrets, Dirty Rat, Blademaster Okani, Mutanus, etc.)
I'm playing only in Casual so far, and there is a shocking amount of disruption.
Warrior has utterly twisted the meta. I'm now seeing so many Dirty Rats, not just played by warriors; however, warriors are now including a second Rat in their E.T.C., and running Frightened Flunky and Stonehill Defender to discover more Rats.
Also in E.T.C., Band Manager, apparently, warriors are including Tony, King of Piracy to remove T.N.T. from their deck. Warriors are also now running Photographer Fizzle, presumably to recover key win conditions if they get blown up.
It's stupid, the degree to which warrior has warped the meta, and the degree to which they're tech-ing for the mirror just showcases that. The last time disruption became such a critical requirement for a competitive deck was when druids were terrorizing the meta with O.G. Sire Denathrius. Disruption may be even more important, and more common, today, and it's frustrating when you can't play your cards, for whatever reason.
I have no idea how to "fix" this meta, because even in the absence of warriors, there are half-a-dozen other stupid, frustrating game mechanics: plagues, warlocks' fatigue damage, ridiculous mana cheat, and it goes on.